**To do**
How many lines below contain "formula"?

**Input**
+++
Zr6EI14, E = C, Si and Ge, space group Cmce (No. 64) (calculated, ±0.03 eV/atom)

compound: Zr6CI14, Zr6SiI14, Zr6GeI14
a (Å): 15.633, 15.919, 15.969
b (Å): 14.168, 14.207, 14.214
c (Å): 12.746, 12.897, 12.935
volume per formula unit (Å³): 705.8, 729.2, 734.0
E–Zr distance (Å): 2.28, 2.50, 2.54
formation energy (eV/atom): -1.138, -1.128, -1.105


Cu2AO4, A = Pr, Ho, Tm and Lu, space group C2/c (No. 15) (±3 kJ/mol per atom)

compound,a (Å),b (Å),c (Å),β (°),volume per formula unit (Å³),A–O distance (Å),formation energy from the elements (kJ/mol)
Cu2PrO4,7.991,9.681,5.728,133.4,80.5,2.42,-1271
Cu2HoO4,7.757,9.534,5.572,133.3,75.0,2.34,-1310
Cu2TmO4,7.711,9.500,5.542,133.2,74.0,2.32,-1310
Cu2LuO4,7.677,9.471,5.521,133.2,73.2,2.31,-1302


## Crystal structure (computed, ±0.7 kcal/mol per atom)

Zn2Bi6Ru8O27
Space group C2 (No. 5), 86 atoms in the conventional cell
Cell: a = 10.176 Å, b = 10.096 Å, c = 10.185 Å, β = 90.23 °
Zn ×4 at 0.9160 0.8998 0.3503
Bi ×4 at 0.8700 0.3725 0.8608
Bi ×4 at 0.1381 0.6247 0.3975
Bi ×4 at 0.6275 0.6272 0.8725
Ru ×4 at 0.8775 0.3736 0.3711
Ru ×4 at 0.8748 0.8744 0.8770
Ru ×4 at 0.1236 0.6269 0.8725
Ru ×4 at 0.6255 0.6214 0.3731
O ×4 at 0.5015 0.7470 0.7119
O ×4 at 0.9888 0.7638 0.2140
O ×2 at 0.0000 0.5599 0.0000
O ×2 at 0.5000 0.5060 0.5000
O ×2 at 0.0000 0.9533 0.0000
O ×2 at 0.0000 0.4490 0.5000
O ×4 at 0.7968 0.7491 0.0015
O ×4 at 0.8110 0.2352 0.4860
O ×4 at 0.2363 0.5086 0.5593
O ×4 at 0.7536 0.4974 0.0524
O ×4 at 0.7417 0.7038 0.2479
O ×4 at 0.7490 0.2905 0.2477
O ×4 at 0.9614 0.4985 0.2488
O ×4 at 0.9522 0.0058 0.7579
O ×4 at 0.7572 0.9950 0.2881
O ×2 at 0.0000 0.2520 0.0000
Volume 523.2 Å³ per formula unit, formation energy −1111 kcal/mol


# Mo6Te polymorphs (computed, ±7 meV/atom)

1) P2_1/c, 123.6 Å³ per formula unit, energy above the lowest 78 meV/atom; a = 9.273 Å, b = 5.248 Å, c = 5.296 Å, β = 106.5 °
   Te (0.500, 0.000, 0.000): 8 Mo at 2.74–3.09 Å
   Mo (0.000, 0.935, 0.746): 14 Mo at 2.60–3.29 Å
   Mo (0.252, 0.261, 0.063): 10 Mo at 2.61–3.31 Å, 2 Te at 2.78–3.03 Å
   Mo (0.749, 0.246, 0.799): 10 Mo at 2.60–3.31 Å, 2 Te at 2.74–3.09 Å

2) I4/mmm, 125.2 Å³ per formula unit, energy above the lowest 199 meV/atom; a = 4.307 Å, c = 13.500 Å
   Te (0.500, 0.500, 0.500): 10 Mo at 2.80–3.45 Å
   Mo (0.000, 0.000, 0.745): 12 Mo at 2.63–3.05 Å, 1 Te at 3.45 Å
   Mo (0.500, 0.000, 0.867): 10 Mo at 2.63–3.58 Å, 2 Te at 2.80 Å

3) Immm, 122.0 Å³ per formula unit, energy above the lowest 0 meV/atom; a = 3.209 Å, b = 4.339 Å, c = 17.527 Å
   Te (0.500, 0.500, 0.000): 8 Mo at 2.77–3.04 Å, 2 Te at 3.21 Å
   Mo (0.500, 0.500, 0.748): 14 Mo at 2.69–3.21 Å
   Mo (0.500, 0.000, 0.879): 10 Mo at 2.70–3.21 Å, 2 Te at 3.04 Å
   Mo (0.500, 0.000, 0.629): 10 Mo at 2.69–3.21 Å, 2 Te at 2.77 Å
+++

**Result**
6